Sunset Shimmer's Redemption

Chapter One: Saying Goodbye

It had been another thirty full moons since that fateful night of the Canterlot High Fall Formal. Sunset Shimmer was now standing in front of the school statue.

It was not an easy decision for her to make. She knew she could not stay on this side of the portal forever. But she had made so many friends on this side after Princess Twilight Sparkle had helped her see the light, including the human versions of Twilight's friends. She had even made up with her ex-boyfriend Flash Sentry, and the two stayed as friends ever since. They had all already graduated from Canterlot High, which meant they had lots more time over the summer to hang out together.

She had made so many friends that it was already breaking her heart thinking of a way to tell them without breaking their hearts as well. In the end, however, she knew that there was no sugar-coating this one. If she had learned anything from Applejack, Sunset knew full well that she was going to have to be honest with them about this whole thing.

So, with the thirty moon cycle approaching its eclipse and the portal's three-day period of access to Equestria nearing its start, Sunset decided now or never that they needed to know.

After sending them a group text, asking them to meet her at Sugarcube Corner, Sunset made her way over to the popular teen hang out. All six of her friends were there. Rarity was showing Fluttershy a new hairstyle in a fashion magazine while Flash Sentry, Rainbow Dash and Applejack were laughing at another one of Pinkie Pie's signature jokes.

"Hey, Sunset!" Pinkie Pie exclaimed, naturally being the first to notice Sunset walk in. All of a sudden her entire body began to shake violently. Obviously her Pinkie Sense had just predicted another doozy, and if Sunset was right, her upcoming confession was probably going to be it.

"Heya, Pinks." Sunset replied, immediately taking a seat between Fluttershy and Applejack.

"So, you wanna tell us what this is all about, Sugarcube?" Applejack asked in a concerned manner. "You seem awful down about somethin', and Ah'm starting to think Pinkie sensin' a doozy as well right now ain't no coincidence."

"Yes Sunset, please tell us what's wrong….um if you don't mind us asking that is." Fluttershy agreed in her naturally soft and shy voice, and yet still looking cute while doing it.

"Sunset, darling" Rarity followed up with her refined and elegant, yet caring voice "you know you can tell us anything and we won't think any less of you. So tell us please, whatever is troubling you so on this fine day?"

"She's right." Flash assured her with his trademark smile. "We are your friends, and that's what friends do for each other."

[a data listing, not part of this article]
+++
Heats of reaction (calculated, gas phase, 298.15 K, ±2 to 6 kJ/mol)

| reaction | type | reaction enthalpy (kJ/mol) | Gibbs energy of reaction (kJ/mol) | log10 K |
| --- | --- | --- | --- | --- |
| CC(C)(C)c1cccc(C=O)n1 + ClCl ⇌ CC(C)(C)c1ccc(Cl)c(C=O)n1 + Cl | chlorination of the aromatic ring | -101.6 | -100.1 | 17.5 |
| CC(C)(C)c1cccc(C=O)n1 + O[N+](=O)[O-] ⇌ CC(C)(C)c1ccc([N+](=O)[O-])c(C=O)n1 + O | nitration of the aromatic ring with nitric acid | -83.7 | -79.0 | 13.8 |
| CC(C)(C)c1cccc(C=O)n1 + ClCl ⇌ CC(C)(CCl)c1cccc(C=O)n1 + Cl | chlorination of a saturated carbon | -121.9 | -118.9 | 20.8 |
| CC(C)(C)c1cccc(C=O)n1 + O ⇌ CC(C)(C)c1cccc(C(O)O)n1 | hydration of the carbonyl group | -24.7 | 23.1 | -4.0 |
| CN=Cc1ccc([N+](=O)[O-])cc1 + [H][H] ⇌ CNCc1ccc([N+](=O)[O-])cc1 | hydrogenation of the C=N bond | -74.0 | -37.1 | 6.5 |
| CN=Cc1ccc([N+](=O)[O-])cc1 + O[N+](=O)[O-] ⇌ CN=Cc1ccc([N+](=O)[O-])cc1[N+](=O)[O-] + O | nitration of the aromatic ring with nitric acid | -98.0 | -91.7 | 16.1 |
| CN=Cc1ccc([N+](=O)[O-])cc1 + O[N+](=O)[O-] ⇌ CN=Cc1ccc([N+](=O)[O-])c([N+](=O)[O-])c1 + O | nitration of the aromatic ring with nitric acid | -79.1 | -72.8 | 12.7 |
| CN=Cc1ccc([N+](=O)[O-])cc1 + 3 [H][H] ⇌ CN=Cc1ccc(N)cc1 + 2 O | reduction of the nitro group with hydrogen | -461.5 | -447.5 | 78.4 |
| C=CC(OC(=O)CCCO)N(C)C + C=CC=C ⇌ CN(C)C(OC(=O)CCCO)C1CC=CCC1 | Diels-Alder reaction with 1,3-butadiene | -162.5 | -102.5 | 18.0 |
| C=CC(OC(=O)CCCO)N(C)C + ClCl ⇌ C=CC(OC(=O)CCC(O)Cl)N(C)C + Cl | chlorination of a saturated carbon | -147.6 | -143.1 | 25.1 |
| C=CC(OC(=O)CCCO)N(C)C + C ⇌ C=CC(OC(=O)CCC)N(C)C + CO | exchange of groups with methane | 32.2 | 20.1 | -3.5 |
| C=CC(OC(=O)CCCO)N(C)C + Cl ⇌ CN(C)C(CCCl)OC(=O)CCCO | addition of hydrogen chloride to the C=C bond | -60.0 | -16.6 | 2.9 |
| O=C(O)c1nc(O)ns1 + CN ⇌ CNC(=O)c1nc(O)ns1 + O | condensation of the acid with methylamine | -51.6 | -50.4 | 8.8 |
| O=C(O)c1nc(O)ns1 ⇌ Oc1ncsn1 + O=C=O | loss of carbon dioxide | -32.7 | -77.4 | 13.6 |
| O=C(O)c1nc(O)ns1 + CO ⇌ COC(=O)c1nc(O)ns1 + O | esterification with methanol | -18.4 | -14.5 | 2.5 |
| C#Cc1ccc2ccc(C(C)(C)C)cc2n1 + ClCl ⇌ C#Cc1ccc2cc(Cl)c(C(C)(C)C)cc2n1 + Cl | chlorination of the aromatic ring | -105.4 | -102.3 | 17.9 |
| C#Cc1ccc2ccc(C(C)(C)C)cc2n1 + ClCl ⇌ C#Cc1ccc2ccc(C(C)(C)CCl)cc2n1 + Cl | chlorination of a saturated carbon | -117.9 | -114.5 | 20.1 |
| C#Cc1ccc2ccc(C(C)(C)C)cc2n1 + O[N+](=O)[O-] ⇌ C#Cc1ccc2ccc(C(C)(C)C)c([N+](=O)[O-])c2n1 + O | nitration of the aromatic ring with nitric acid | -86.7 | -79.2 | 13.9 |
| C#Cc1ccc2ccc(C(C)(C)C)cc2n1 + C ⇌ C#Cc1ccc2ccc(C(C)C)cc2n1 + CC | exchange of groups with methane | 16.8 | 9.7 | -1.7 |
| CC(C)(C)c1ccccc1COC1(C(O)c2ccccn2)CCC1 + ClCl ⇌ CC(C)(C)c1ccccc1COC1(C(O)c2ccccn2)CCC1Cl + Cl | chlorination of a saturated carbon | -131.3 | -127.0 | 22.3 |
| CC(C)(C)c1ccccc1COC1(C(O)c2ccccn2)CCC1 + C ⇌ CC(C)C + Cc1ccccc1COC1(C(O)c2ccccn2)CCC1 | exchange of groups with methane | -5.6 | -18.5 | 3.2 |
| CC(C)(C)c1ccccc1COC1(C(O)c2ccccn2)CCC1 + [H][H] ⇌ CCCC(OCc1ccccc1C(C)(C)C)C(O)c1ccccn1 | opening of the four-membered ring with hydrogen | -128.5 | -100.5 | 17.6 |
| CC(C)(C)c1ccccc1COC1(C(O)c2ccccn2)CCC1 + O[N+](=O)[O-] ⇌ CC(C)(C)c1c(COC2(C(O)c3ccccn3)CCC2)cccc1[N+](=O)[O-] + O | nitration of the aromatic ring with nitric acid | -85.9 | -78.5 | 13.7 |

* * *

## Computed electron affinities of radicals (isolated molecules, 298.15 K, ±2 kJ/mol)

radical	anion	electron affinity (kJ/mol)
+++

"Yeah girl, so spill the beans already!" Rainbow Dash followed up in her own tomboyish way.

Sunset was all but on edge now, she knew she had to be honest with all of them about this. She only hoped they could take it without being too heartbroken, though one might think that hope would be wasted on Fluttershy. But no matter how one looked at it, hearts were gonna get broken no matter what Sunset said or did.

"OK, here's the thing." Sunset began after taking in a deep breath to calm her nerves. "I am not really sure if any of you are aware, but it has almost been thirty whole moons since that night at the fall formal."

"Yeah, and?" Rainbow just replied casually and seemingly carefree.

"She means the portal to Equestria is gonna open up soon, Dash." Applejack clarified before turning back to Sunset. "But why bring this up?"

"Well, you see-" Sunset began only to be interrupted by Rarity.

"Wait a minute, darling. Are you saying what I think you're saying?"

"Please tell me you're not saying it." Fluttershy added meekly.

"As much as it is breaking my heart right now to tell all of you," Sunset sighed, "I am afraid that is the case. Once the portal to Equestria opens up, I am crossing back through it, and I do not believe I will ever be coming back."

At that moment, Pinkie Pie's entire body shook once more and then it suddenly stopped. "So my revelation was the doozy?" Sunset asked. Pinkie could only nod slightly sadly.

"But why are you leaving anyway, Sunny? Don't you like your home here and all the friends we helped you make, including us? Because if you didn't, then all that work we did helping you make friends and learn the Magic of Friendship like Twilight asked us to was for nothing and-" Pinkie ranted on at a ridiculously fast pace in a single breath, before Sunset's hand found its way to Pinkie's mouth.

"Please, Pinkie" Sunset whimpered with tears forming in her eyes, "Don't make this harder for me than it already is. You all were willing to forgive me after everything I had done to you guys. And after that you taught me everything I could learn about friendship, and I will always be grateful to all of you for that. But all of you know as full well as I do that I don't belong here. I can't stay here forever. Sooner or later I will have to go back to Equestria. Besides, I still have some wrongs to right and amends to make on that side of the portal."

"You know that's the full honest truth, right AJ?" Applejack could only meekly nod yes in response.

"Well when does the portal open?" Fluttershy timidly asked.

"The 3-day access period starts tonight." Sunset could only reply with tears while Pinkie hugged her.

"You know what, you really should just go." Rainbow replied in a somewhat bitter tone. "It won't matter to me anyway." And she stormed out of the café after that.

"Rainbow Dash, wait." Flash called after her, but he was already too late.

Sunset looked hurt by that comment, but AJ and Rarity both laid a hand on each of her shoulders. "Don't you worry about her, Sugarcube. You know how Rainbow is." Applejack consoled.

"Yes darling, she will come around like she always does. She just needs some time to wrap her head around this situation." Rarity added. "As for your decision to leave, while I would be happy if you stayed, I cannot argue with all of your logic from earlier. Whatever choice you decide to make, I will support you every step of the way."

"Same here." Applejack remarked.

"Me too." Fluttershy added.

"And me too." Pinkie pitched in.

"No argument here." Flash finished.

"Oh guys, you're the best." Sunset exclaimed softly while bringing her five friends into her reach for a group hug, which they eagerly returned.

Later that night, a few minutes before the portal was due to open, Sunset was standing by the Canterlot High School Statue, the base acting as the portal to Equestria, along with Flash, Applejack, Pinkie Pie, Rarity and Fluttershy. Suddenly, they heard footsteps, and as soon as they all turned towards the source, they noticed Rainbow Dash walking right up towards them, a regretful look on her face.

"Hey Sunset, I'm real sorry about what I said in Sugarcube Corner earlier today." She apologized.

"It's alright Dash, I understand. I would not want to believe me either if I were you. Just stay awesome after I leave, OK?" Sunset asked.

"You know I will!" She replied coolly then proceeded to do a secret handshake with Sunset that only those seven knew how to do (which in actuality, they just copied from a cool cartoon because it looked awesome).

"Go up, take around the backside, snake-bite, piston grip, snap, slap slap, and slide it home."

Rarity and Fluttershy then approached her with a small gift wrapped in paper. After pulling out a small box and opening it, Sunset could only gasp in surprise. Inside the box was a gold locket containing a picture of all seven of them took together after graduating from Canterlot High, in which all seven of them were smiling.

"I wanted to give you something to remember us by, but I did not have enough to pay for the locket, so Rarity helped me pay for it. I hope it's not too mu-" Fluttershy explained only to have Sunset cut her off by hugging both her and Rarity.

"It's wonderful, I love it. Thank you girls. Please, don't ever change." Sunset said with tears in her eyes.

Rarity and Fluttershy could only return the hug, while starting to get tears of their own.

AJ then walked over. "Now sugarcube, ah know you probably heard this lots of times before, but everything will work out for the best. Just be true to yer new self and everythin' will be fine."

"You're still just as wise and honest as ever Applejack. Don't ever lose that part of you. I don't know what anyone would do without you." Sunset replied while hugging AJ, who returned it.

Sunset then turned to Flash. "For what it's worth, Flash, I am glad we still got to be friends in the end. I hope you find the right girl out there for you. After all, you deserve better than me."

Flash then hugged her, catching her completely by surprise before she returned it. "Don't say that." He muttered. "That applied to the old you. You've changed now. It's all in the past. Although, I do appreciate your good wishes for me."

"Thank you." Sunset replied before kissing him on the cheek, which caught him by surprise. "That was just a token of gratitude, just for being you."

Sunset then walked over to Pinkie Pie, who looked like she was about to burst into tears at any moment.

"Pinks, I only have one favor to ask of you. Don't ever stop smiling. If you do, it just won't be the same around here." Sunset said.

And with that Pinkie's tear dam broke and she scooped Sunset into a bone-crushing hug, which Sunset eagerly returned. In fact, the rest of the girls joined in to make it a group hug.

At that precise moment the moon shone unusually bright and for a brief instant a flash was seen coming from the base of the statue.

Having been released from the group goodbye hug, Sunset made her way over, and used her hand to test the portal. When her hand phased through the base she knew it was time.

"Well, this is it, goodbye everyone. I'll never forget you. Stay true to yourselves and your friendships with each other. Because you already know, friendship is magic!" Sunset told the rest of the gang.

"Bye Sunset!" They all exclaimed. "Say hi to Twilight for us!" Pinkie added at the last minute.

So with her farewells expressed, her mind now determined, and her new gift locket on her neck, Sunset Shimmer stepped through the portal back to Equestria, never to return to this world again.

To Be Continued...

(My Little Pony: Friendship Is Magic and all associated characters are the property of Hasbro.)